== Input ==
~~~
Distorted molecules, calculated positions (Å), displacements from the relaxed shape (Å), forces (eV/Å, ±0.009) and work on the way back, half of force times distance (eV). Atoms in the order of the SMILES, hydrogens last

## COC(=O)/C=C(\O)CCc1ccccc1

{"atoms": ["C", "O", "C", "O", "C", "C", "O", "C", "C", "C", "C", "C", "C", "C", "C", "H", "H", "H", "H", "H", "H", "H", "H", "H", "H", "H", "H", "H", "H"],
 "positions": [[2.633, -0.359, 3.755], [1.818, 0.429, 2.887], [2.028, 0.227, 1.585], [2.892, -0.483, 1.178], [1.172, 1.06, 0.721], [1.279, 1.004, -0.645], [2.168, 0.193, -1.225], [0.386, 1.743, -1.561], [-0.466, 0.766, -2.417], [-1.303, -0.087, -1.609], [-2.59, 0.401, -1.195], [-3.389, -0.394, -0.357], [-3.005, -1.661, 0.025], [-1.764, -2.11, -0.386], [-0.944, -1.344, -1.224], [3.674, -0.098, 3.571], [2.468, -1.455, 3.529], [2.288, -0.131, 4.736], [0.415, 1.716, 1.222], [2.698, -0.267, -0.531], [-0.253, 2.417, -1.0], [1.039, 2.384, -2.193], [0.228, 0.179, -3.02], [-1.045, 1.403, -3.134], [-2.895, 1.423, -1.477], [-4.355, 0.048, -0.031], [-3.641, -2.24, 0.629], [-1.441, -3.094, -0.134], [0.038, -1.699, -1.56]],
 "displacements": [[0.012, 0.014, 0.021], [0.03, 0.017, 0.012], [0.001, -0.035, 0.017], [-0.01, 0.006, 0.03], [0.012, -0.001, -0.01], [0.008, 0.009, -0.028], [0.002, -0.03, 0.013], [-0.007, -0.007, -0.004], [-0.025, -0.04, 0.022], [0.048, -0.021, 0.01], [-0.005, -0.013, -0.017], [0.014, -0.028, 0.011], [-0.009, -0.022, 0.011], [0.005, 0.018, 0.035], [0.009, 0.0, 0.007], [0.008, 0.016, -0.016], [-0.016, -0.024, -0.001], [-0.016, 0.001, -0.005], [0.002, 0.03, 0.033], [0.023, -0.031, 0.001], [0.01, 0.014, -0.017], [0.013, 0.011, 0.0], [-0.007, -0.01, 0.01], [-0.018, -0.008, -0.003], [0.014, 0.02, 0.001], [0.005, 0.03, 0.009], [-0.009, 0.007, -0.012], [0.006, 0.024, -0.003], [0.034, 0.025, 0.005]],
 "forces": [[-0.078, -1.332, -1.178], [-0.516, -0.006, 0.103], [-1.746, 2.555, 0.075], [1.944, -2.016, -0.894], [-0.796, 0.475, 0.419], [0.212, -0.569, 2.013], [0.102, 0.026, -0.591], [0.485, 0.337, -0.727], [1.327, 1.848, -1.637], [-3.163, 0.706, 0.686], [0.89, -0.507, 0.399], [-0.979, 1.961, -0.605], [0.888, 0.539, -0.432], [0.228, -0.137, -0.608], [0.752, -0.841, 0.423], [-0.012, -0.163, 0.315], [0.318, 1.221, 0.309], [0.012, 0.18, 0.669], [0.864, -0.771, -0.713], [-0.379, 0.306, 0.0], [-0.091, -0.065, 0.196], [-0.494, -0.454, 0.055], [-0.022, -0.031, -0.004], [0.273, -0.634, 0.621], [0.086, -0.692, 0.142], [0.731, -0.582, -0.204], [-0.547, -0.706, 0.644], [0.167, -0.511, 0.255], [-0.457, -0.139, 0.267]],
 "work": [[0.022], [0.007], [0.045], [0.029], [0.007], [0.03], [0.004], [0.001], [0.072], [0.08], [0.002], [0.038], [0.012], [0.011], [-0.005], [0.004], [0.017], [0.002], [0.022], [0.009], [0.003], [0.006], [0.0], [0.001], [0.006], [0.008], [0.004], [0.006], [0.009]]}

Sum of the work: 0.452 eV. Energy above the relaxed shape: 0.455 eV

## CS(=O)(=O)CC(=O)CO[N+](=O)[O-]

{"atoms": ["C", "S", "O", "O", "C", "C", "O", "C", "O", "N", "O", "O", "H", "H", "H", "H", "H", "H", "H"],
~~~

== To do ==
Write out the material further up again, unchanged.

== Result ==
Distorted molecules, calculated positions (Å), displacements from the relaxed shape (Å), forces (eV/Å, ±0.009) and work on the way back, half of force times distance (eV). Atoms in the order of the SMILES, hydrogens last

## COC(=O)/C=C(\O)CCc1ccccc1

{"atoms": ["C", "O", "C", "O", "C", "C", "O", "C", "C", "C", "C", "C", "C", "C", "C", "H", "H", "H", "H", "H", "H", "H", "H", "H", "H", "H", "H", "H", "H"],
 "positions": [[2.633, -0.359, 3.755], [1.818, 0.429, 2.887], [2.028, 0.227, 1.585], [2.892, -0.483, 1.178], [1.172, 1.06, 0.721], [1.279, 1.004, -0.645], [2.168, 0.193, -1.225], [0.386, 1.743, -1.561], [-0.466, 0.766, -2.417], [-1.303, -0.087, -1.609], [-2.59, 0.401, -1.195], [-3.389, -0.394, -0.357], [-3.005, -1.661, 0.025], [-1.764, -2.11, -0.386], [-0.944, -1.344, -1.224], [3.674, -0.098, 3.571], [2.468, -1.455, 3.529], [2.288, -0.131, 4.736], [0.415, 1.716, 1.222], [2.698, -0.267, -0.531], [-0.253, 2.417, -1.0], [1.039, 2.384, -2.193], [0.228, 0.179, -3.02], [-1.045, 1.403, -3.134], [-2.895, 1.423, -1.477], [-4.355, 0.048, -0.031], [-3.641, -2.24, 0.629], [-1.441, -3.094, -0.134], [0.038, -1.699, -1.56]],
 "displacements": [[0.012, 0.014, 0.021], [0.03, 0.017, 0.012], [0.001, -0.035, 0.017], [-0.01, 0.006, 0.03], [0.012, -0.001, -0.01], [0.008, 0.009, -0.028], [0.002, -0.03, 0.013], [-0.007, -0.007, -0.004], [-0.025, -0.04, 0.022], [0.048, -0.021, 0.01], [-0.005, -0.013, -0.017], [0.014, -0.028, 0.011], [-0.009, -0.022, 0.011], [0.005, 0.018, 0.035], [0.009, 0.0, 0.007], [0.008, 0.016, -0.016], [-0.016, -0.024, -0.001], [-0.016, 0.001, -0.005], [0.002, 0.03, 0.033], [0.023, -0.031, 0.001], [0.01, 0.014, -0.017], [0.013, 0.011, 0.0], [-0.007, -0.01, 0.01], [-0.018, -0.008, -0.003], [0.014, 0.02, 0.001], [0.005, 0.03, 0.009], [-0.009, 0.007, -0.012], [0.006, 0.024, -0.003], [0.034, 0.025, 0.005]],
 "forces": [[-0.078, -1.332, -1.178], [-0.516, -0.006, 0.103], [-1.746, 2.555, 0.075], [1.944, -2.016, -0.894], [-0.796, 0.475, 0.419], [0.212, -0.569, 2.013], [0.102, 0.026, -0.591], [0.485, 0.337, -0.727], [1.327, 1.848, -1.637], [-3.163, 0.706, 0.686], [0.89, -0.507, 0.399], [-0.979, 1.961, -0.605], [0.888, 0.539, -0.432], [0.228, -0.137, -0.608], [0.752, -0.841, 0.423], [-0.012, -0.163, 0.315], [0.318, 1.221, 0.309], [0.012, 0.18, 0.669], [0.864, -0.771, -0.713], [-0.379, 0.306, 0.0], [-0.091, -0.065, 0.196], [-0.494, -0.454, 0.055], [-0.022, -0.031, -0.004], [0.273, -0.634, 0.621], [0.086, -0.692, 0.142], [0.731, -0.582, -0.204], [-0.547, -0.706, 0.644], [0.167, -0.511, 0.255], [-0.457, -0.139, 0.267]],
 "work": [[0.022], [0.007], [0.045], [0.029], [0.007], [0.03], [0.004], [0.001], [0.072], [0.08], [0.002], [0.038], [0.012], [0.011], [-0.005], [0.004], [0.017], [0.002], [0.022], [0.009], [0.003], [0.006], [0.0], [0.001], [0.006], [0.008], [0.004], [0.006], [0.009]]}

Sum of the work: 0.452 eV. Energy above the relaxed shape: 0.455 eV

## CS(=O)(=O)CC(=O)CO[N+](=O)[O-]

{"atoms": ["C", "S", "O", "O", "C", "C", "O", "C", "O", "N", "O", "O", "H", "H", "H", "H", "H", "H", "H"],

My mum, sister and I were super excited that we were finally going to be Australians. We got our citizenship in Blackwood and were given a certificate, a plant, a badge, plum jam and tickets to next year's Royal Adelaide Show.
Dear families & friends,
Inquiry this term is a 5 week Design and technology focus ‘Systems make things move’.
Students started exploring simple machines on our first day back with each teacher running a short workshop on a machine and students rotating to each class to learn about levers, axels, pulleys and inclines. Students are highly engaged and excited about the inquiry for the term where they are now exploring simple machines and designing their own system to make something move. Every Inquiry session is buzzing with testing designs, failures and successes mixed in with a whole lot of fun!
Staffing 2025
Recently we were able to advertise for a permanent teacher with a HAT certification (Highly Accomplished Teacher) for our Junior Primary program starting next year. HAT certified teachers go through a rigorous assessment of their teaching skill over a period of approximately 18months, and are then required to upkeep their skill and certification to maintain this. A HAT position requires a teacher to take on additional responsibilities and/or leadership within the school in teaching and learning, for us this will also be a focus on junior primary inquiry and play based learning pedagogies, inclusive practices, and site improvement planning. There are only a certain number of HAT roles approved each year, which is done via application and negotiation between the principal and HR.
That process is now complete and I am thrilled to announce that Sharni Finlay has accepted the position and will join us in 2025 on a permanent basis.
Sharni is very excited to be joining us and to have the opportunity to share her expertise with us. Sharni comes to us from Prospect North PS where she is an experienced junior primary teacher. She has taught across all year levels and has developed a strong and highly successful play based literacy and numeracy program with her JP team.
Please see, later in the newsletter, a short introduction from Sharni, who you will start seeing at events this term including our upcoming reception transitions visits.
We congratulate Emma Willacy on winning a permanent position at another site and we wish her well for her future teaching career. We will all miss Emma’s energy and commitment and know that she will be a huge asset to her new school.
We also congratulate Steve Partridge, we have now confirmed Steve’s contract with us for 2025 so are very happy we will welcome Steve back to the team for 2025.
All other contract positions including SSO positions are still in process as we work through budget requirements, funding and needs. We hope to have all positions finalised before the end of the year.
Pupil Free Days
Our upcoming Pupil Free Days (Friday 8th November & Monday 11th November) will give our 2025 staff team an opportunity to review our current status and work together to plan for 2025. It is always a privilege to be able to have this time for all staff to work and plan together deeply the direction for teaching and learning at our site.
A reminder that our OSHC will be open on these two days. So if you require care for your child/ren for these days please book in now!
A big thank you to everyone who has been helping with supporting our OSHC both through booking in and also supporting our fundraising efforts. We have seen a noticeable increase in bookings which is supporting our program to continue. A reminder to please book in as early as possible for care both during term time and for holiday periods as otherwise it can be tricky to arrange necessary staffing.
Look out for the December/January vacation care program which will be out soon. We will be opening in the first week of the holidays and the last two weeks and encourage you to continue to use this service regularly. It’s a great way to support friendships and entertain your child over the holiday break. (remember Child Care Benefit may mean this is available to you at minimal cost!!)
Governing Council will be looking for volunteers next year to support by helping out at Bunnings BBQ’s and other opportunities, so keep a eye out for other ways you can keep our OSHC running as this also supports our school to maintain our school numbers.
End of year Learning Summary reports.
Teachers are currently in the process of writing reports ready to send home at the end of week 6. Optional interviews will be available to any carers who wish to discuss their child’s progress in more detail. Information about how to book will be included with your child’s learning summary report.
Term 4 events
There are lots of events in term 4 so be sure to keep an eye out for notices and any changes. The next few weeks left of this term includes Reception transitions, yr 6 high school transition visits, Rec - yr 5 swimming, Yr6 Aquatics, end of year celebration, Yr 6 graduation, excursions, reports and hopefully lots of learning as well!
A list of dates is at the end of the newsletter for your reference. We hope to see all of you over the next few weeks!
Cheers Skye 😊